== Input ==
Li2Co3MO8 in P6_3mc (No. 186): M = Ti, V, Cr, Mn, Fe and Ni (computed, from a machine-learned potential, ±0.7 kcal/mol per atom)

compound: Li2Co3TiO8, Li2Co3VO8, Li2Co3CrO8, Li2Co3MnO8, Li2Co3FeO8, Li2Co3NiO8
a (Å): 5.629, 5.625, 5.598, 5.592, 5.611, 5.573
c (Å): 9.162, 9.027, 9.021, 9.008, 9.228, 9.003
volume per formula unit (Å³): 125.7, 123.7, 122.4, 122.0, 125.8, 121.1
formation energy (kcal/mol): -617, -578, -532, -522, -484, -446

---

Crystal structures of Li4CoO4 (±7 meV/atom)

A) Pm, 90.5 Å³ per formula unit, energy above the lowest 31 meV/atom; a = 6.640 Å, b = 7.037 Å, c = 7.747 Å, β = 90.9 °
   Li: 4 O at 1.85–2.27 Å
   Co: 4 O at 1.75–1.90 Å
   O: 1 Co at 1.75–1.90 Å, 3 to 5 Li at 1.85–2.27 Å
B) P2_1, 88.8 Å³ per formula unit, energy above the lowest 0 meV/atom; a = 8.168 Å, b = 5.555 Å, c = 15.718 Å, β = 95.3 °
   Li: 4 to 6 O at 1.83–2.47 Å
   Co: 4 O at 1.75–1.82 Å
   O: 1 Co at 1.75–1.82 Å, 3 to 5 Li at 1.83–2.47 Å
C) Pnnm, 92.6 Å³ per formula unit, energy above the lowest 46 meV/atom; a = 6.476 Å, b = 9.231 Å, c = 6.196 Å
   Li: 4 O at 1.85–2.21 Å
   Co: 4 O at 1.77–1.86 Å
   O: 1 Co at 1.77–1.86 Å, 4 Li at 1.85–2.21 Å

---

Relaxed crystal structure (±0.03 eV/atom)

### Li5Co3O8
Space group P-1 (No. 2), 16 atoms in the conventional cell
Cell: a = 2.804 Å, b = 6.253 Å, c = 7.543 Å, α = 86.44 °, β = 79.51 °, γ = 77.19 °
Li ×2 at 0.3788 0.3596 0.3771
Li ×2 at 0.8826 0.8792 0.8690
Li ×1 at 0.0000 0.0000 0.5000
Co ×2 at 0.2474 0.2451 0.7445
Co ×1 at 0.5000 0.5000 0.0000
O ×2 at 0.8045 0.3117 0.5846
O ×2 at 0.3213 0.7924 0.0806
O ×2 at 0.5746 0.0398 0.3037
O ×2 at 0.0612 0.5455 0.8287
Volume 126.8 Å³ per formula unit, formation energy -1.703 eV/atom

---

Crystal structures of Li10Co4O9 (±7 meV/atom)

1) P4_2/nmc, 215.2 Å³ per formula unit, relative energy 0 meV/atom; a = 9.664 Å, c = 4.608 Å
   Li: 4 O at 1.88–2.07 Å
   Co: 4 O at 1.98 Å
   O: 0 to 6 Li at 1.88–2.07 Å, 1 to 4 Co at 1.98 Å
2) P-1, 231.0 Å³ per formula unit, relative energy 74 meV/atom; a = 7.475 Å, b = 7.675 Å, c = 9.629 Å, α = 92.2 °, β = 103.3 °, γ = 119.1 °
   Li: 4 to 5 O at 1.89–2.26 Å
   Co: 3 O at 1.78–1.96 Å
   O: 1 to 2 Co at 1.78–1.96 Å, 4 to 5 Li at 1.89–2.26 Å

---

Crystal structures of Li4Co13O28

1) P1, 438.6 Å³ per formula unit, energy above the lowest 9 meV/atom; a = 7.365 Å, b = 7.914 Å, c = 8.425 Å, α = 102.1 °, β = 104.4 °, γ = 105.3 °
   Li: 6 O at 2.00–2.21 Å
   Co: 6 O at 1.79–1.93 Å
   O: 2 to 3 Co at 1.79–1.93 Å, 0 to 2 Li at 2.00–2.21 Å

2) P1, 440.1 Å³ per formula unit, energy above the lowest 0 meV/atom; a = 7.369 Å, b = 8.074 Å, c = 8.307 Å, α = 102.4 °, β = 104.6 °, γ = 105.3 °
   Li: 4 to 6 O at 1.92–2.33 Å
   Co: 6 O at 1.77–1.93 Å
   O: 2 to 3 Co at 1.77–1.93 Å, 0 to 2 Li at 1.92–2.33 Å

---

Relaxed crystal structures (±0.7 kcal/mol per atom)

Li5CoO4
Space group Pnnm (No. 58), 40 atoms in the conventional cell
Cell: a = 7.037 Å, b = 7.869 Å, c = 6.573 Å
Li ×4 at 0.0000 0.0000 0.7828
Li ×4 at 0.2214 0.0879 0.5000
Li ×8 at 0.4742 0.1572 0.7368
Li ×4 at 0.7414 0.2050 0.5000
Co ×4 at 0.7251 0.1042 0.0000
O ×8 at 0.7152 0.0231 0.7381
O ×4 at 0.9717 0.2018 0.0000
O ×4 at 0.0180 0.2398 0.5000
Volume 91.0 Å³ per formula unit, formation energy −425 kcal/mol

Li9Co7O16
Space group P1 (No. 1), 32 atoms in the conventional cell
Cell: a = 4.848 Å, b = 7.448 Å, c = 7.452 Å, α = 97.41 °, β = 102.56 °, γ = 102.47 °
Li ×1 at 0.4967 0.2485 0.2437
Li ×1 at 0.0098 0.8800 0.6316
Li ×1 at 0.5013 0.4923 0.9956
Li ×1 at 0.9833 0.3701 0.1180

== To do ==
How many lines before this contain "Crystal"?

== Result ==
3